Global Poll: A Look at Weight Around the World

Updated: Apr. 06, 2020

To understand what’s happening and to bring us closer to a possible solution, Reader’s Digest commissioned a global diet poll, interviewing people in 16 countries about their attitudes and behaviors regarding weight.

Plus: 19 Weight Loss Secrets From Around the World

Remember those heart-tugging TV commercials in which Sally Struthers implored us to help fight world hunger? Well, we reached a strange tipping point recently. According to an October report from the World Health Organization (WHO), more people worldwide now die from being overweight and obese than from being underweight. Although world hunger remains a significant problem, it’s our appetite for prosperity and all its spoils that’s more likely to kill us now.

The Results of the Global Obesity Poll
Who’s Trying to Lose Weight
In half of the countries we surveyed, most people have tried to lose weight at least once. Around the world, women are significantly more likely
than men to have tried to reduce.

According to WHO, there are approximately 1.6 billion overweight or obese people in the world; at least 2.5 million deaths are attributable to these conditions annually. Nearly 18 million children under age five are estimated to be overweight. How long do you think it will be before some celebrity appears on our TV screens showing pictures of plump toddlers and beseeching us to help them fight fat?

To understand what’s happening and to bring us closer to a possible solution, Reader’s Digest commissioned a global diet poll, interviewing approximately 16,000 people in 16 countries about their attitudes and behaviors regarding weight. Our statistical tour reveals the country where being fat is no big deal and the spot where thin is the most in. It makes clear which nation blames America for this obesity epidemic and which points the finger at itself. It shows who’s dieting, who’s doing surgery, and who’s positively reckless in paring the pounds. Come with us as we explore how people around the world view obesity—and what they’re doing about it.

The Country Most Aware of the Dangers of Obesity

(numbers from a calculation from elsewhere)
<<<
Crystal structures (calculated, ±5 kJ/mol per atom)

GaP
Space group R-3m (No. 166), 12 atoms in the conventional cell
Cell: a = 3.838 Å, c = 19.121 Å
Ga ×6; neighbours 3 P at 2.38 Å, 1 Ga at 2.46 Å
P ×6; neighbours 1 P at 2.20 Å, 3 Ga at 2.38 Å
Volume 40.7 Å³ per formula unit, formation energy -69 kJ/mol

CuIn2S4
Space group Fd-3m (No. 227), 56 atoms in the conventional cell
Cell: a = 10.460 Å
In ×16; neighbours 6 S at 2.59 Å
Cu ×8; neighbours 4 S at 2.30 Å
S ×32; neighbours 1 Cu at 2.30 Å, 3 In at 2.59 Å
Volume 143.0 Å³ per formula unit, formation energy -364 kJ/mol
Same arrangement of atoms: ZnIn2O4, Co2AlO4, CuIr2S4, MgSc2Se4

CuTa2Re2Se8
Space group P3m1 (No. 156), 13 atoms in the conventional cell
Cell: a = 3.424 Å, c = 24.999 Å
Ta ×1; neighbours 6 Se at 2.58–2.60 Å
Ta ×1; neighbours 6 Se at 2.58 Å
Cu ×1; neighbours 6 Se at 2.50–2.72 Å
Re ×1; neighbours 6 Se at 2.51–2.56 Å
Re ×1; neighbours 6 Se at 2.51 Å
Se ×1; neighbours 3 Cu at 2.50 Å, 3 Ta at 2.60 Å
Se ×1; neighbours 3 Ta at 2.58 Å
Se ×1; neighbours 3 Re at 2.56 Å, 3 Cu at 2.72 Å
Se ×1; neighbours 3 Re at 2.51 Å
Se ×1; neighbours 3 Re at 2.51 Å
Se ×1; neighbours 3 Re at 2.51 Å
Se ×1; neighbours 3 Ta at 2.58 Å
Se ×1; neighbours 3 Ta at 2.58 Å
Volume 253.8 Å³ per formula unit, formation energy -568 kJ/mol
Same arrangement of atoms: MnTa2Re2Se8, FeTa2Re2Se8

Tm2CdHg
Space group Fm-3m (No. 225), 16 atoms in the conventional cell
Cell: a = 7.267 Å
Tm ×8; neighbours 4 Hg at 3.15 Å, 4 Cd at 3.15 Å, 6 Tm at 3.63 Å
Cd ×4; neighbours 8 Tm at 3.15 Å
Hg ×4; neighbours 8 Tm at 3.15 Å
Volume 96.0 Å³ per formula unit, formation energy -191 kJ/mol
Same arrangement of atoms: LiMg2Ge, LiTm2Ga, Er2CdHg, Pa2SbTe

Eu2Cd2As3
Space group C2/m (No. 12), 28 atoms in the conventional cell
Cell: a = 16.203 Å, b = 4.403 Å, c = 12.224 Å, β = 126.45 °
Eu ×4; neighbours 6 As at 3.05–3.15 Å, 5 Cd at 3.55–3.65 Å, 6 Eu at 3.78–4.42 Å
Eu ×4; neighbours 7 As at 3.10–3.41 Å, 3 Cd at 3.46 Å, 7 Eu at 3.78–4.65 Å
Cd ×4; neighbours 4 As at 2.69–2.77 Å, 2 Cd at 3.28 Å, 5 Eu at 3.46–3.65 Å
Cd ×4; neighbours 4 As at 2.67–2.89 Å, 3 Cd at 3.18–3.28 Å, 3 Eu at 3.46–3.55 Å
As ×4; neighbours 1 As at 2.51 Å, 1 Cd at 2.77 Å, 6 Eu at 3.15–3.41 Å
As ×4; neighbours 3 Cd at 2.69–2.72 Å, 4 Eu at 3.10–3.19 Å
As ×4; neighbours 4 Cd at 2.67–2.89 Å, 3 Eu at 3.05 Å
Volume 175.4 Å³ per formula unit, formation energy -610 kJ/mol

Sr2GdMnCrO7
Space group I4mm (No. 107), 24 atoms in the conventional cell
Cell: a = 3.792 Å, c = 19.921 Å
Sr ×2; neighbours 9 O at 2.50–2.69 Å
Sr ×2; neighbours 9 O at 2.43–2.69 Å
Gd ×2; neighbours 12 O at 2.54–2.68 Å
Mn ×2; neighbours 6 O at 1.87–1.90 Å
Cr ×2; neighbours 6 O at 1.91–1.98 Å
O ×2; neighbours 1 Mn at 1.89 Å, 5 Sr at 2.50–2.69 Å
O ×2; neighbours 1 Cr at 1.96 Å, 5 Sr at 2.43–2.69 Å
O ×4; neighbours 2 Mn at 1.90 Å, 2 Gd at 2.63 Å, 2 Sr at 2.67 Å
O ×4; neighbours 2 Cr at 1.91 Å, 2 Gd at 2.54 Å, 2 Sr at 2.69 Å
O ×2; neighbours 1 Mn at 1.87 Å, 1 Cr at 1.98 Å, 4 Gd at 2.68 Å
Volume 143.2 Å³ per formula unit, formation energy -3342 kJ/mol
>>>

In the 1970s, Finland had the world’s highest incidence of deaths from heart disease. Not anymore. A public health campaign to educate people about diet, exercise, and the dangers of smoking helped slash heart disease deaths in the working-age population by 80 percent over the past three decades and added nearly ten years to the average Finn’s life.

One of the keys to the turnaround, says Pekka Puska, MD, director general of the National Institute for Health and Welfare in Helsinki, was community-based incentives such as “Quit and Win” challenges. Towns actually competed for prizes based on how many people stopped smoking or cut their cholesterol—or shaved a few inches off their midsection.

Our survey found that 83 percent of Finns have attempted to lose weight at some point, a figure that’s at least 10 percentage points higher than in any other country we polled. How the U.S. compares: Seventy-two percent of Americans have tried to lose weight, predominantly for health reasons. Not surprisingly, women are much more likely to have done so than men—85 percent versus 59 percent.

The Country That Feels the Most Pressure to Be Thin

In Rio, where people are expected to wear as few clothes as possible to Carnaval or at the beach, there is a genuine cult of the body. The need to be inspection-ready is a burden: Our survey found that 83 percent of Brazilians think there’s too much emphasis placed on weight, with men (77 percent) and women (89 percent) both feeling the pressure. Maybe that explains a few other national trends: The percentage of the population taking diet pills doubled between 2001 and 2005, plastic surgery is booming, and doctors even offer toe liposuction (to create more “toe cleavage”).

How the U.S. compares: Sixty-two percent of Americans say we pay entirely too much attention to weight. The United States ranks third in this category, behind Brazil and India (68 percent).

The Country Where Wives Most Want Their Husbands to Lose Weight

More than half (51 percent) of married American women wish their husbands were thinner. Conversely, 47 percent of married American men desire the same of their mates. The irony: A full 68 percent of women said our culture is overly focused on weight. Evidently, they’re more accepting of a belly if it’s not hanging off their hubby.

The Country Where Husbands Most Want Their Wives to Lose Weight

Forty-eight percent of Indian men admit to being dissatisfied with the shape of their spouse, while 46 percent of Indian women say the same. On the bright side, everyone seems equally unhappy.

How the U.S. compares: American men come in right behind their Indian counterparts—47 percent wish for just a little less of their wives.

The Country Where You’re Loved Just the Way You Are

Not only are Hungarians the least likely to feel like their poundage is being eyed with public disapproval—a paltry 28 percent said their country’s emphasis on weight was too great—married folk are more apt to be content with the shape of their spouse. Only 11 percent of Hungarian men and 14 percent of women want their mates to get their ladle out of the goulash pot.

The Country That Swallows the Most Diet Pills

Thirty-seven percent of the Chinese admit to taking weight-loss pills. Experts say that body consciousness is growing throughout China, and diet pills are seen as a quick and trendy way to achieve the ideal. But these pills can be dangerous—even deadly—because their manufacture is unregulated.

In our survey, women in nearly every country were more inclined than men to report trying a weight-loss aid. (In China, the split is 48-18 percent.) Also quick to turn to pills were Brazil (30 percent of survey respondents), Russia (24 percent), and Mexico (23 percent).

[a data listing, not part of this text]
<<<
# Crystal structures (computed, ±5 kJ/mol per atom)

Pr3GaFeS7
Space group P6_3 (No. 173), 24 atoms in the conventional cell
Cell: a = 9.949 Å, c = 5.973 Å
Pr ×6 at 0.2299 0.3739 0.7907
Ga ×2 at 0.6667 0.3333 0.8709
Fe ×2 at 0.0000 0.0000 0.0022
S ×6 at 0.2367 0.0929 0.7446
S ×6 at 0.0934 0.5172 0.5214
S ×2 at 0.6667 0.3333 0.4986
Volume 256.0 Å³ per formula unit, formation energy -2098 kJ/mol

Mg5Ce
Space group Pm (No. 6), 12 atoms in the conventional cell
Cell: a = 3.193 Å, b = 5.070 Å, c = 18.427 Å, β = 90.25 °
Ce ×1 at 0.9593 0.5000 0.2719
Ce ×1 at 0.9589 0.5000 0.7719
Mg ×1 at 0.9619 0.0000 0.0024
Mg ×1 at 0.4587 0.0000 0.3527
Mg ×1 at 0.4735 0.0000 0.1674
Mg ×1 at 0.4735 0.5000 0.4435
Mg ×1 at 0.9999 0.5000 0.0953
Mg ×1 at 0.9618 0.0000 0.5026
Mg ×1 at 0.4591 0.0000 0.8526
Mg ×1 at 0.4774 0.0000 0.6675
Mg ×1 at 0.4703 0.5000 0.9435
Mg ×1 at 0.0123 0.5000 0.5954
Volume 149.2 Å³ per formula unit, formation energy -19 kJ/mol

Na5Sc2Zr2SiP5O24
Space group P1 (No. 1), 117 atoms in the conventional cell
Cell: a = 8.924 Å, b = 8.931 Å, c = 22.100 Å, α = 90.11 °, β = 90.01 °, γ = 119.91 °
Na: neighbours 6 to 8 O at 2.31–3.04 Å
Zr: neighbours 6 O at 1.96–2.20 Å
Sc: neighbours 6 O at 1.99–2.18 Å
Si: neighbours 4 O at 1.60–1.64 Å
P: neighbours 4 O at 1.50–1.57 Å
O: neighbours 0 to 1 P at 1.50–1.57 Å, 0 to 1 Sc at 1.99–2.18 Å, 0 to 3 Na at 2.31–3.04 Å, 0 to 1 Zr at 1.96–2.20 Å, 0 to 1 Si at 1.60–1.64 Å
Volume 508.9 Å³ per formula unit, formation energy -11380 kJ/mol


Crystal structures (computed, from a machine-learned potential, ±3 kJ/mol per atom)

CuGa2O4
Space group P1 (No. 1), 84 atoms in the conventional cell
Cell: a = 5.792 Å, b = 5.890 Å, c = 28.545 Å, α = 87.39 °, β = 89.89 °, γ = 60.77 °
Ga: neighbours 4 to 6 O at 1.83–2.09 Å
Cu: neighbours 4 to 6 O at 1.89–2.28 Å
O: neighbours 2 to 4 Ga at 1.83–2.09 Å, 0 to 2 Cu at 1.89–2.28 Å
Volume 70.7 Å³ per formula unit, formation energy -1242 kJ/mol

CuGaO2
Space group Pna2_1 (No. 33), 16 atoms in the conventional cell
Cell: a = 5.447 Å, b = 6.632 Å, c = 5.226 Å
Ga ×4 at 0.0776 0.8763 0.0070; neighbours 4 O at 1.84 Å
Cu ×4 at 0.4595 0.8767 0.4914; neighbours 4 O at 2.03–2.30 Å
O ×4 at 0.4001 0.8475 0.9064; neighbours 2 Ga at 1.84 Å, 2 Cu at 2.03–2.20 Å
O ×4 at 0.4429 0.3987 0.8581; neighbours 2 Ga at 1.84 Å, 2 Cu at 2.03–2.30 Å
Volume 47.2 Å³ per formula unit, formation energy -593 kJ/mol


Relaxed crystal structure (calculated, machine-learned potential, ±0.05 eV per atom)

### Pr5Sn3
Space group I4/mcm (No. 140), 32 atoms in the conventional cell
Cell: a = 12.462 Å, c = 6.103 Å
Pr ×16 at 0.2191 0.9164 0.5000; neighbours 6 Sn at 3.27–3.53 Å, 9 Pr at 3.48–4.13 Å
Pr ×4 at 0.5000 0.0000 0.2500; neighbours 10 Pr at 3.05–3.96 Å, 4 Sn at 3.22 Å
Sn ×8 at 0.3391 0.1609 0.5000; neighbours 10 Pr at 3.22–3.53 Å
Sn ×4 at 0.0000 0.0000 0.7500; neighbours 2 Sn at 3.05 Å, 8 Pr at 3.30 Å
Volume 237.0 Å³ per formula unit, formation energy −6.79 eV per formula unit
Same arrangement of atoms: Sm5Tl3, Ho5In3, V5Si3, V5As3
>>>

How the U.S. compares: Nineteen percent of Americans have popped diet pills. That includes 23 percent of women and 14 percent of men.

The Country in Which People Are Most Likely to Ignore Their Doctor

When we asked people around the world for the reasons they’ve tried to lose weight, doctor’s orders were not high on the list. The Swiss gave their physician’s urging the least credence of anyone (just 11 percent cited that as a motivation). Mexicans (46 percent) and the French (39 percent) were most attentive.

How the U.S. compares: Twenty-nine percent of Americans say that their doctor helped convince them to lighten up, with more men (33 percent) than women (27 percent) paying attention to the advice.

The Country Where They’re Still Trying to Puff Off the Pounds

Smoking to suppress appetite is recognized as a foolish trade-off throughout the world, but the habit persists anyway, particularly in the Philippines, China, Mexico, and, strikingly, Russia. Twenty-three percent of Russian men and 18 percent of women admit to smoking cigarettes in order to lose weight.

How the U.S. compares: Just 5 percent of Americans say they smoke for weight loss.

The Country Most Likely to Blame a Lack of Willpower

You have to commend their honesty: A full 95 percent of Filipinos say they enjoy good food, and 82 percent admit to simply not having the willpower to resist it. Indeed, only 38 percent have even tried to lose weight.

How the U.S. compares: Almost half of Americans say food is just plain irresistible. But we’re more apt to blame our weight on lack of exercise (84 percent).

The Country Most Likely to Blame the Parents

An amazing 70 percent of Russians point to their genes as a major reason they need bigger jeans. Germans (61 percent) and Indians (50 percent) also use this excuse. How the U.S. compares: Twenty percent of Americans blame Mom and Dad.

The Country Most Likely to Blame Americans

Should we be surprised? Probably not, given that French fries–freedom fries exchange a few years ago. More than any other country surveyed, France points to America’s eating habits and fast food as prime culprits in its growing girth.

How the U.S. compares: At least we take responsibility for the effects of our fast-food habit. Almost three quarters of Americans say our way of eating promotes obesity.

The Country with the Highest Weight Loss IQ

Almost all Mexicans—93 percent of them—report switching to more healthful food in an attempt to lose their belly. Eighty-six percent have also tried to become more physically active. More than any other country surveyed, Mexico knows the sensible approach to weight loss—even if its citizens don’t always put that knowledge into practice. About 70 percent of Mexican adults are overweight or obese, according to that country’s National Institute for Public Health.

How the U.S. compares: Eighty-six percent of Americans have tried eating more healthfully, and 75 percent have attempted to work out. But 61 percent (versus 55 percent of Mexicans) still resort to dietary deprivation, which studies show has a dismal success rate over the long haul.

The Country Where Pounds Are Most Likely to Get in the Way of Promotions

Pasted in at this point: simulation data
Dy3ReO7 polymorphs (computed, ±7 meV/atom)

a) C222_1, 142.4 Å³ per formula unit, energy above the lowest 0 meV/atom; a = 7.371 Å, b = 10.439 Å, c = 7.402 Å
   Dy (0.020, 0.500, 0.500): 8 O at 2.30–2.78 Å
   Dy (0.233, 0.767, 0.254): 7 O at 2.20–2.39 Å
   Re (0.501, 0.500, 0.500): 6 O at 1.93–2.00 Å
   O (0.689, 0.374, 0.533): 1 Re at 1.93 Å, 3 Dy at 2.27–2.78 Å
   O (0.297, 0.377, 0.526): 1 Re at 1.98 Å, 3 Dy at 2.27–2.42 Å
   O (0.000, 0.370, 0.250): 4 Dy at 2.24–2.30 Å
   O (0.000, 0.365, 0.750): 4 Dy at 2.20–2.33 Å
   O (0.000, 0.927, 0.250): 2 Re at 2.00 Å, 2 Dy at 2.39 Å
b) Cmcm, 141.8 Å³ per formula unit, energy above the lowest 0 meV/atom; a = 7.338 Å, b = 10.433 Å, c = 7.411 Å
   Dy (0.233, 0.733, 0.750): 7 O at 2.20–2.40 Å
   Dy (0.000, 0.000, 0.000): 8 O at 2.30–2.57 Å
   Re (0.500, 0.000, 0.000): 6 O at 1.96–2.00 Å
   O (0.698, 0.124, 0.471): 1 Re at 1.96 Å, 3 Dy at 2.27–2.57 Å
   O (0.000, 0.572, 0.750): 2 Re at 2.00 Å, 2 Dy at 2.40 Å
   O (0.000, 0.865, 0.750): 4 Dy at 2.20–2.33 Å
   O (0.000, 0.870, 0.250): 4 Dy at 2.24–2.30 Å

* * *

EuRe2O8 polymorphs (±1.7 kcal/mol)

a) P-3m1, 183.3 Å³ per formula unit, energy above the lowest 0.0 kcal/mol; a = 6.565 Å, c = 4.910 Å
   Eu (0.000, 0.000, 0.500): 6 O at 2.48 Å
   Re (0.333, 0.667, 0.863): 4 O at 1.71–1.74 Å
   O (0.188, 0.812, 0.755): 1 Re at 1.74 Å, 1 Eu at 2.48 Å
   O (0.333, 0.667, 0.211): 1 Re at 1.71 Å

b) P-3m1, 182.8 Å³ per formula unit, energy above the lowest 0.0 kcal/mol; a = 6.564 Å, c = 4.900 Å
   Eu (0.000, 0.000, 0.500): 6 O at 2.48 Å
   Re (0.333, 0.667, 0.863): 4 O at 1.71–1.74 Å
   O (0.188, 0.812, 0.755): 1 Re at 1.74 Å, 1 Eu at 2.48 Å
   O (0.333, 0.667, 0.213): 1 Re at 1.71 Å

* * *

Mixtures of solids and their lowest-energy products at 0 K

ReF7 + Xe: no products of lower energy found
3 PbF2 + 2 La → 3 Pb + 2 LaF3   -1433 ± 20 kJ/mol
OsS2 + 2 Fe → Os + 2 FeS   -40 ± 16 kJ/mol
AuCl3 + NiCl2: no products of lower energy found

* * *

ReF7 + TlF3: no products of lower energy found
5 GaN + 15 Li → 3 Li2Ga + Li3N + 2 Li3GaN2   -521 ± 200 kJ/mol
Tb2O3 + Eu2O3: no products of lower energy found
Sc2S3 + Al: no products of lower energy found

* * *

ReF7 + WF6: no products of lower energy found
2 TlBr3 + 3 Eu → 2 Tl + 3 EuBr2   -1694 ± 20 kJ/mol
HgF2 + Mn → Hg + MnF2   -419 ± 8 kJ/mol

* * *

ReF7 + CoF3: no products of lower energy found
2 LiF + PtF4 → Li2PtF6   -124 ± 6 kJ/mol
UCl6 + NiCl2: no products of lower energy found
3 RbF + TiF4 → Rb3TiF7   -206 ± 8 kJ/mol
2 IrCl3 + 3 Pb → 2 Ir + 3 PbCl2   -562 ± 20 kJ/mol
WS2 + PbS: no products of lower energy found

* * *

Relaxed crystal structure (±0.7 kcal/mol per atom)

### ReF7
Space group P-1 (No. 2), 16 atoms in the conventional cell
Cell: a = 5.042 Å, b = 5.067 Å, c = 9.084 Å, α = 91.23 °, β = 92.97 °, γ = 114.46 °
Re ×2 at 0.1401 0.8696 0.7530; neighbours 7 F at 1.81–1.86 Å
F ×2 at 0.8331 0.5855 0.6510; neighbours 1 Re at 1.81 Å
F ×2 at 0.4255 0.1567 0.8646; neighbours 1 Re at 1.81 Å
F ×2 at 0.9406 0.7223 0.9187; neighbours 1 Re at 1.85 Å
F ×2 at 0.2144 0.1487 0.6137; neighbours 1 Re at 1.85 Å
F ×2 at 0.3020 0.6374 0.8373; neighbours 1 Re at 1.85 Å
F ×2 at 0.3520 0.7911 0.6122; neighbours 1 Re at 1.85 Å
F ×2 at 0.8921 0.0518 0.7803; neighbours 1 Re at 1.86 Å
Volume 105.4 Å³ per formula unit, formation energy -355 kcal/mol

* * *

Mixtures of solids and their lowest-energy products at 0 K

ReF7 + 7 Li -> Re + 7 LiF   -29.56 ± 0.3 eV
PdSe + 2 Na -> Pd + Na2Se   -3.03 ± 0.15 eV

Sixty-seven percent of Indians say that being overweight can “seriously interfere” with career advancement. That’s at least ten points higher than in any other nation surveyed. In fact, 41 percent of dieters there say they were motivated by a desire to be promotable. And this is one of the few instances where men (52 percent) feel greater pressure to trim down than women (31 percent). The notion that excess pounds can leave you wedged into a dead end in the office is also pervasive in Germany and the Philippines.

How the U.S. compares: Forty-one percent of Americans think being overweight can sink a career—but only 4 percent of us admit to dieting to impress the boss.

The Country Where Overweight Women Struggle Most

In most countries, people agree that it’s just plain tough to be overweight, whether you’re male or female, but there were a couple of striking exceptions. Fifty-seven percent of people in China say that being well-padded poses no particular problems for either sex. And in the United States, respondents say that being overweight is harder on women. Almost half of Americans (58 percent of women and 37 percent of men) voiced this opinion.

The Countries Where Being Fat Interferes Most with Your Sex Life

The majority (52 percent) of people in both of these nations say being fat holds them back from having a good time in the sack. Russia came in close behind, with 51 percent agreeing. Interestingly, Hungarians (15 percent) and the Dutch (18 percent) are least likely to say size makes a difference to their sex lives.

In every country, men were more likely than women to predict amorous woes, with men in Australia, China, and Mexico most inclined to say that pounds created problems in this regard.

How the U.S. compares: Forty-six percent of Americans (51 percent of men and 41 percent of women) say excess heftiness gets in the way of frolicking.

Reader's Digest
Originally Published in Reader's Digest